
Aqui coabitam diferentes escolas, num espaço onde a educação ao longo da vida tem o ritmo de uma festa.

Centro aqui há estórias, dedicado à escrita e aos livros, com uma abordagem profundamente humanista, de prazer e de inspiração.

Com o artista plástico Pedro Oliveira, o desafio é viver a fábrica e arte, através de uma experimentação contínua, com diversos riscadores e materiais.

Qual Albatroz vive o livro em todas as dimensões da produção editorial, explorando a letra e o traço, com a leveza que a paixão traz.

A Isabel Mourão abre as portas do seu atelier para um trabalho de aperfeiçoamento técnico e experimentação artística.

Na International Dance Factory, pode descobrir mais sobre o seu corpo e qual é a sua música, bailando com a ajuda de professores certificados, liderados por Sandra Carvalho.


No Cultural Management and Audience Development Center, a programação concentra-se numa oferta de excelência, especialmente vocacionada para os profissionais e os apaixonados da Cultura, Património e Artes.

A oferta formativa estrutura-se em quatro eixos:

Unrelated to the piece above, a data listing:
+++
# Crystal structures (calculated, machine-learned potential, ±0.05 eV per atom)

### Li4Co3Ti5O16
Space group P1 (No. 1), 28 atoms in the conventional cell
Cell: a = 5.722 Å, b = 5.771 Å, c = 9.414 Å, α = 90.11 °, β = 90.54 °, γ = 119.22 °
Li ×1; neighbours 4 O at 1.88–1.96 Å
Li ×1; neighbours 4 O at 1.75–2.00 Å
Li ×1; neighbours 4 O at 1.78–1.93 Å
Li ×1; neighbours 4 O at 1.91–1.99 Å
Ti ×1; neighbours 6 O at 1.85–2.14 Å, 2 Co at 2.76–2.80 Å
Ti ×1; neighbours 6 O at 1.88–2.09 Å, 1 Co at 2.76 Å, 1 Ti at 2.88 Å
Ti ×1; neighbours 6 O at 1.80–2.19 Å
Ti ×1; neighbours 6 O at 1.87–2.06 Å, 1 Ti at 2.88 Å
Ti ×1; neighbours 6 O at 1.86–2.11 Å
Co ×1; neighbours 6 O at 1.91–1.99 Å, 1 Ti at 2.76 Å
Co ×1; neighbours 6 O at 1.88–1.99 Å, 1 Ti at 2.80 Å
Co ×1; neighbours 6 O at 1.97–2.13 Å, 1 Ti at 2.76 Å
O ×1; neighbours 1 Li at 1.92 Å, 2 Ti at 1.96–2.03 Å, 1 Co at 1.99 Å
O ×1; neighbours 3 Ti at 1.87–2.19 Å, 1 Li at 1.91 Å
O ×1; neighbours 1 Co at 1.92 Å, 2 Ti at 1.94 Å, 1 Li at 1.96 Å
O ×1; neighbours 1 Li at 1.78 Å, 1 Co at 1.91 Å, 2 Ti at 1.93–1.95 Å
O ×1; neighbours 1 Li at 1.75 Å, 2 Co at 1.88–1.97 Å, 1 Ti at 1.90 Å
O ×1; neighbours 2 Ti at 1.80–2.14 Å, 1 Li at 1.93 Å, 1 Co at 2.10 Å
O ×1; neighbours 2 Ti at 1.88–2.19 Å, 1 Co at 1.95 Å, 1 Li at 1.99 Å
O ×1; neighbours 1 Co at 1.91 Å, 2 Ti at 1.93–2.09 Å, 1 Li at 1.95 Å
O ×1; neighbours 3 Ti at 1.90–2.11 Å, 1 Li at 2.00 Å
O ×1; neighbours 1 Ti at 1.83 Å, 1 Li at 1.86 Å, 2 Co at 1.95–2.13 Å
O ×1; neighbours 1 Li at 1.93 Å, 1 Co at 1.93 Å, 2 Ti at 1.97–2.01 Å
O ×1; neighbours 2 Ti at 1.85–2.01 Å, 1 Li at 1.88 Å, 1 Co at 2.13 Å
O ×1; neighbours 1 Ti at 1.90 Å, 2 Co at 1.91–1.98 Å, 1 Li at 1.91 Å
O ×1; neighbours 1 Li at 1.91 Å, 2 Ti at 1.95–2.09 Å, 1 Co at 1.96 Å
O ×1; neighbours 1 Ti at 1.86 Å, 1 Li at 1.92 Å, 2 Co at 1.93–2.13 Å
O ×1; neighbours 1 Li at 1.92 Å, 2 Ti at 1.98–2.00 Å, 1 Co at 1.99 Å
Volume 271.3 Å³ per formula unit, formation energy -72.23 eV per formula unit

### WN2Cl6
Space group Fm-3m (No. 225), 36 atoms in the conventional cell
Cell: a = 9.618 Å
W ×4; neighbours 6 Cl at 2.28 Å
N ×8
Cl ×24; neighbours 1 W at 2.28 Å
Volume 222.5 Å³ per formula unit, formation energy 3.53 eV per formula unit

### K2ZnH12Se2O14
Space group P2_1/c (No. 14), 62 atoms in the conventional cell
Cell: a = 6.227 Å, b = 12.260 Å, c = 9.117 Å, β = 103.76 °
K ×4; neighbours 8 O at 2.72–3.44 Å
Zn ×2; neighbours 6 O at 2.02–2.13 Å
H ×4; neighbours 1 O at 0.98 Å
H ×4; neighbours 1 O at 0.98 Å
H ×4; neighbours 1 O at 0.98 Å
H ×4; neighbours 1 O at 0.98 Å
H ×4; neighbours 1 O at 0.98 Å
H ×4; neighbours 1 O at 0.98 Å
Se ×4; neighbours 4 O at 1.63 Å
O ×4; neighbours 1 Se at 1.64 Å, 2 K at 2.78–2.92 Å
O ×4; neighbours 1 Se at 1.63 Å, 2 K at 2.96–3.44 Å
O ×4; neighbours 1 Se at 1.64 Å, 1 K at 2.72 Å
O ×4; neighbours 1 Se at 1.64 Å, 1 K at 2.79 Å
O ×4; neighbours 2 H at 0.98 Å, 1 Zn at 2.13 Å, 1 K at 3.00 Å
O ×4; neighbours 2 H at 0.98 Å, 1 Zn at 2.13 Å, 1 K at 2.93 Å
O ×4; neighbours 2 H at 0.98 Å, 1 Zn at 2.02 Å
Volume 338.0 Å³ per formula unit, formation energy -39.50 eV per formula unit

* * *

### NaMo4O14
Space group P1 (No. 1), 19 atoms in the conventional cell
Cell: a = 5.319 Å, b = 5.320 Å, c = 9.569 Å, α = 90.18 °, β = 105.78 °, γ = 90.94 °
Na ×1 at 0.9867 0.0136 0.0007; neighbours 4 O at 2.41 Å
Mo ×1 at 0.2014 0.1215 0.6525; neighbours 6 O at 1.70–2.23 Å
Mo ×1 at 0.7068 0.6271 0.6540; neighbours 6 O at 1.70–2.40 Å
Mo ×1 at 0.7681 0.9091 0.3476; neighbours 6 O at 1.70–2.23 Å
+++

  • Empreendedorismo
  • Comunicação e Marketing
  • Mediação Cultural
  • Práticas Artísticas e Desenvolvimento Pessoal

A excelência exige trabalho e dedicação, para além dos limites habituais da academia. Veja a nossa oferta formativa e encontre aqui o seu futuro.


No dia 16 de abril

Mapa – Cultural Management and Audience Development Center

Lugares limitados. O inglês é a língua de trabalho e não há tradução simultânea. Inscrição obrigatória através do email A Cristina e a Catarina terão todo o gosto em esclarecer dúvidas!

Valor da inscrição: 20,00 € (não inclui almoço).

Língua de trabalho: Inglês | 9.30-13.00 / 14.00-17.00

Seminário | Museums, Sense of Place and Atmosphere

Ida Brændholt Lundgaard, Senior Advisor for Museums at the Danish Agency for Culture and Palaces

How is the relationship between atmospheres, environments, ambiance appearances and museums relevant for human development? How does atmosphere inform formation of cultural knowledge creation in a museum context?  

The seminar is exploring exhibition concepts as processes for collective knowledge production. Participants are asked to bring a printed photo from an exhibition that has made an impression on them and prepare a five minutes presentation based on their photo. Ida manage a challenging discussion about the  sense of place and atmosphere, addressing museological paradigms, current educational- and curatorial practice´s as well as debates and discussions on ethics and aesthetics. Action research, turning things upside down and inside out to acknowledge embodied spaces and sensory thought is a part of the seminar´s second part that is basically a workshop for present and future exhibitions.


Ida Brændholt Lundgaard is Senior Advisor for Museums at the Danish Agency for Culture and Palaces. Focus of her work has been on dialogue, interdisciplinary approaches, multi-vocality and inclusion aiming at promoting cultural democracy. She has been Project Managing The Communication Plan for Danish Museums (2014-2007), which is a National Framework implemented to improve the educational role of Danish Museums in Society. She was Head of Education, at Louisiana Museum of Modern Art (1996-2007). In autumn 2015 she began her industrial Ph.D. entitled; Museums, Atmosphere and Sense of Place, based on a partnership between  Center for Sustainable Heritage Management, Aarhus University, and the  Danish Agency for Culture and Palaces. During her career, she has produced numerous publications and given Lectures, Master Classes and Workshops and participated in collaborative project´s nationally and internationally. She holds a Master of Arts; Master of Nordic Literature and Language and Master of Art History, from Copenhagen University 1993.


Seminário | Cultural Democracy and Audience Development

Niels Righolt, Managing Director at the Danish Centre for Arts & Interculture

What do we talk about, when we talk about cultural participation, culture as the game changer, innovation, inclusion, bringing new perspectives to the table … ? Participation for whom? In a time where cultural interaction and collaborative patterens are re:setting the stage and terms as co-creation, co-curation and cultural participation defines the success of arts projects and cultural institutions.

~~~
Relaxed crystal structures (computed, ±0.03 eV/atom)

Na7Zn2Ti2SiP5O24
Space group P1 (No. 1), 123 atoms in the conventional cell
Cell: a = 8.824 Å, b = 8.824 Å, c = 21.246 Å, α = 89.92 °, β = 89.50 °, γ = 60.04 °
Na: neighbours 6 to 10 O at 2.21–3.05 Å
Ti: neighbours 6 O at 1.80–2.16 Å
Zn: neighbours 5 to 6 O at 1.92–2.34 Å
Si: neighbours 4 O at 1.56–1.70 Å
P: neighbours 4 O at 1.49–1.59 Å
O: neighbours 0 to 1 P at 1.49–1.59 Å, 0 to 1 Ti at 1.80–2.16 Å, 0 to 4 Na at 2.21–3.05 Å, 0 to 1 Si at 1.56–1.70 Å, 0 to 1 Zn at 1.92–2.34 Å
Volume 477.7 Å³ per formula unit, formation energy -2.615 eV/atom

Na5ZnTi3SiP5O24
Space group P1 (No. 1), 117 atoms in the conventional cell
Cell: a = 8.674 Å, b = 8.705 Å, c = 21.481 Å, α = 90.44 °, β = 90.09 °, γ = 119.84 °
Na: neighbours 6 to 8 O at 2.24–3.03 Å
Ti: neighbours 6 O at 1.80–2.12 Å
Zn: neighbours 6 O at 1.94–2.29 Å
Si: neighbours 4 O at 1.59–1.66 Å
P: neighbours 4 O at 1.49–1.58 Å
O: neighbours 0 to 1 P at 1.49–1.58 Å, 0 to 1 Zn at 1.94–2.29 Å, 0 to 3 Na at 2.24–3.03 Å, 0 to 1 Ti at 1.80–2.12 Å, 0 to 1 Si at 1.59–1.66 Å
Volume 469.0 Å³ per formula unit, formation energy -2.732 eV/atom

Na5Zr2Ti2Si3P3O24
Space group P1 (No. 1), 117 atoms in the conventional cell
Cell: a = 8.850 Å, b = 8.851 Å, c = 21.933 Å, α = 89.95 °, β = 89.76 °, γ = 60.13 °
Na: neighbours 6 to 8 O at 2.31–3.02 Å
Zr: neighbours 6 O at 1.96–2.19 Å
Ti: neighbours 6 O at 1.79–2.18 Å
Si: neighbours 4 O at 1.60–1.65 Å
P: neighbours 4 O at 1.51–1.56 Å
O: neighbours 0 to 1 P at 1.51–1.56 Å, 0 to 1 Zr at 1.96–2.19 Å, 0 to 3 Na at 2.31–3.02 Å, 0 to 1 Si at 1.60–1.65 Å, 0 to 1 Ti at 1.79–2.18 Å
Volume 496.6 Å³ per formula unit, formation energy -2.971 eV/atom

Na2ZrTiSiP2O12
Space group P1 (No. 1), 114 atoms in the conventional cell
Cell: a = 8.757 Å, b = 8.778 Å, c = 22.028 Å, α = 89.82 °, β = 89.75 °, γ = 60.27 °
Na: neighbours 6 to 8 O at 2.29–3.04 Å
Zr: neighbours 6 O at 1.94–2.18 Å
Ti: neighbours 6 O at 1.79–2.11 Å
Si: neighbours 4 O at 1.60–1.66 Å
P: neighbours 4 O at 1.51–1.55 Å
O: neighbours 0 to 1 P at 1.51–1.55 Å, 0 to 1 Zr at 1.94–2.18 Å, 0 to 2 Na at 2.29–3.04 Å, 0 to 1 Si at 1.60–1.66 Å, 0 to 1 Ti at 1.79–2.11 Å
Volume 245.1 Å³ per formula unit, formation energy -2.964 eV/atom

Na3ZrTiSi2PO12
Space group P1 (No. 1), 80 atoms in the conventional cell
Cell: a = 8.900 Å, b = 8.937 Å, c = 12.647 Å, α = 90.03 °, β = 90.61 °, γ = 90.13 °
Na: neighbours 6 to 8 O at 2.27–3.02 Å
Zr: neighbours 6 O at 1.94–2.23 Å
Ti: neighbours 6 O at 1.78–2.17 Å
Si: neighbours 4 O at 1.60–1.66 Å
P: neighbours 4 O at 1.52–1.55 Å
O: neighbours 0 to 1 Si at 1.60–1.66 Å, 0 to 1 Ti at 1.78–2.17 Å, 0 to 3 Na at 2.27–3.02 Å, 0 to 1 Zr at 1.94–2.23 Å, 0 to 1 P at 1.52–1.55 Å
Volume 251.5 Å³ per formula unit, formation energy -2.992 eV/atom

Na7Y4SiP5O24
Space group P1 (No. 1), 123 atoms in the conventional cell
Cell: a = 9.194 Å, b = 9.201 Å, c = 22.165 Å, α = 90.07 °, β = 90.28 °, γ = 119.73 °
Na: neighbours 6 to 8 O at 2.23–3.05 Å
Y: neighbours 6 to 7 O at 2.12–2.74 Å
Si: neighbours 4 O at 1.62–1.64 Å
P: neighbours 4 O at 1.52–1.57 Å
O: neighbours 0 to 1 P at 1.52–1.57 Å, 1 to 2 Y at 2.12–2.74 Å, 1 to 3 Na at 2.23–3.05 Å, 0 to 1 Si at 1.62–1.64 Å
Volume 542.7 Å³ per formula unit, formation energy -3.029 eV/atom


# Mixtures of solids and their lowest-energy products at 0 K (computed)

BaI2 + BiI3: no products of lower energy found
3 TcF4 + 4 Lu ⟶ 3 Tc + 4 LuF3   -3789 ± 40 kJ/mol
CsCl + Li: no products of lower energy found
~~~
-- end --

The six-hour seminar analyses how how one-way communication is no longer enough and how a deluge of new platforms, interactive elements and targeted individual messages has replaced the classical communication channels; how institutions are faced with new demands not only in terms of how they communicate but also in terms of what they communicate. Finally, it addresses the implications of this new environment in terms of audiences, cultural participation, co-creation and democracy. The impact on funding and management is also discussed.


Niels Righolt is the managing Director at the Danish Centre for Arts & Interculture (DCAI/CKI), Copenhagen.The centre is a national knowledge, competence and communication centre for international culture, cultural diversity and audience engagement. The centre is promoting cultural democracy and a culturally diverse environment. The centre disseminates knowledge and experience between the country’s artists and art institutions with the aim of developing and strengthening intercultural competences in the arts and cultural life as such in Denmark. CKI perform tasks and screenings, and CKI is responsible for skills development programs, audience and organizational learning, seminars and conferences, and more, as well as running what today is Denmark’s largest and most important portal and news service on arts and interculture.

Niels has a broad background and experience from more than 25 years in the arts field. He has worked as Head of Information, Producer, Artistic Director, Cultural Political Developer, Managing Director and Political Advisor within a variety of cultural institutions and organizations over the years among others as Managing and Artistic Director of the Dunkers Arts Centre in Helsingborg, Sweden, as Chief Curator and producer for Møstings Hus & Byggeriets Hus, Copenhagen and as co-founder of the intercultural magazine and communication bureau Cultures. Niels is part of a number trans-European projects and programs. At present Niels is a board member of among others the national contemporary dance scene Dansehallerne in Copenhagen and the Audience Europe Network. Niels has a background in Literature, Modern Culture & Cultural Communication and Spanish Culture & Language from the University of Copenhagen.